<<<
Relaxed crystal structures (computed, machine-learned potential, ±0.03 eV per atom)

### RuOF4
Space group P2_1/c (No. 14), 24 atoms in the conventional cell
Cell: a = 6.037 Å, b = 8.501 Å, c = 8.566 Å, β = 133.78 °
Ru ×4 at 0.1960 0.8137 0.1514
O ×4 at 0.8130 0.3742 0.8510
F ×4 at 0.1670 0.1164 0.1212
F ×4 at 0.4429 0.1232 0.5820
F ×4 at 0.3836 0.8737 0.0597
F ×4 at 0.0168 0.6193 0.7471
Volume 79.4 Å³ per formula unit, formation energy -8.03 eV per formula unit

---

### SO2F2
Space group P4_12_12 (No. 92), 20 atoms in the conventional cell
Cell: a = 5.103 Å, c = 11.285 Å
S ×4 at 0.4223 0.4223 0.5000
O ×8 at 0.4920 0.1708 0.4613
F ×8 at 0.1180 0.9916 0.1558
Volume 73.5 Å³ per formula unit, formation energy -8.38 eV per formula unit

-----

## Crystal structures (computed, machine-learned potential, ±0.05 eV/atom)

### Na5AlH8O8
Space group P4_12_12 (No. 92), 88 atoms in the conventional cell
Cell: a = 9.233 Å, c = 9.509 Å
Na ×4 at 0.1212 0.1212 0.0000
Na ×8 at 0.6123 0.8668 0.2837
Na ×8 at 0.8815 0.6311 0.2252
Al ×4 at 0.6281 0.6281 0.0000
H ×8 at 0.7147 0.8609 0.0637
H ×8 at 0.9576 0.8838 0.2154
H ×8 at 0.7647 0.6500 0.4385
H ×8 at 0.6360 0.5265 0.2322
O ×8 at 0.6319 0.6260 0.2039
O ×8 at 0.8592 0.6245 0.4725
O ×8 at 0.8649 0.9196 0.2447
O ×8 at 0.6258 0.8366 0.0161
Volume 202.6 Å³ per formula unit, formation energy -1.683 eV/atom

### SrMnO3
Space group C222_1 (No. 20), 40 atoms in the conventional cell
Cell: a = 5.432 Å, b = 9.393 Å, c = 9.055 Å
Sr ×4 at 0.0000 0.8368 0.7500
Sr ×4 at 0.5183 0.0000 0.5000
Mn ×8 at 0.0159 0.8326 0.3869
O ×8 at 0.2284 0.0912 0.7637
O ×4 at 0.0000 0.6794 0.2500
O ×8 at 0.2093 0.7495 0.9843
O ×4 at 0.9600 0.0000 0.0000
Volume 57.8 Å³ per formula unit, formation energy -2.562 eV/atom

### RhTe
Space group P6_3/mmc (No. 194), 4 atoms in the conventional cell
Cell: a = 3.996 Å, c = 5.651 Å
Te ×2 at 0.3333 0.6667 0.2500
Rh ×2 at 0.0000 0.0000 0.0000
Volume 39.1 Å³ per formula unit, formation energy -0.350 eV/atom
Same arrangement of atoms: IrSb, IrSn, VTe, PdBi
>>>

Repeat everything further up word for word.

Relaxed crystal structures (computed, machine-learned potential, ±0.03 eV per atom)

### RuOF4
Space group P2_1/c (No. 14), 24 atoms in the conventional cell
Cell: a = 6.037 Å, b = 8.501 Å, c = 8.566 Å, β = 133.78 °
Ru ×4 at 0.1960 0.8137 0.1514
O ×4 at 0.8130 0.3742 0.8510
F ×4 at 0.1670 0.1164 0.1212
F ×4 at 0.4429 0.1232 0.5820
F ×4 at 0.3836 0.8737 0.0597
F ×4 at 0.0168 0.6193 0.7471
Volume 79.4 Å³ per formula unit, formation energy -8.03 eV per formula unit

---

### SO2F2
Space group P4_12_12 (No. 92), 20 atoms in the conventional cell
Cell: a = 5.103 Å, c = 11.285 Å
S ×4 at 0.4223 0.4223 0.5000
O ×8 at 0.4920 0.1708 0.4613
F ×8 at 0.1180 0.9916 0.1558
Volume 73.5 Å³ per formula unit, formation energy -8.38 eV per formula unit

-----

## Crystal structures (computed, machine-learned potential, ±0.05 eV/atom)

### Na5AlH8O8
Space group P4_12_12 (No. 92), 88 atoms in the conventional cell
Cell: a = 9.233 Å, c = 9.509 Å
Na ×4 at 0.1212 0.1212 0.0000
Na ×8 at 0.6123 0.8668 0.2837
Na ×8 at 0.8815 0.6311 0.2252
Al ×4 at 0.6281 0.6281 0.0000
H ×8 at 0.7147 0.8609 0.0637
H ×8 at 0.9576 0.8838 0.2154
H ×8 at 0.7647 0.6500 0.4385
H ×8 at 0.6360 0.5265 0.2322
O ×8 at 0.6319 0.6260 0.2039
O ×8 at 0.8592 0.6245 0.4725
O ×8 at 0.8649 0.9196 0.2447
O ×8 at 0.6258 0.8366 0.0161
Volume 202.6 Å³ per formula unit, formation energy -1.683 eV/atom

### SrMnO3
Space group C222_1 (No. 20), 40 atoms in the conventional cell
Cell: a = 5.432 Å, b = 9.393 Å, c = 9.055 Å
Sr ×4 at 0.0000 0.8368 0.7500
Sr ×4 at 0.5183 0.0000 0.5000
Mn ×8 at 0.0159 0.8326 0.3869
O ×8 at 0.2284 0.0912 0.7637
O ×4 at 0.0000 0.6794 0.2500
O ×8 at 0.2093 0.7495 0.9843
O ×4 at 0.9600 0.0000 0.0000
Volume 57.8 Å³ per formula unit, formation energy -2.562 eV/atom

### RhTe
Space group P6_3/mmc (No. 194), 4 atoms in the conventional cell
Cell: a = 3.996 Å, c = 5.651 Å
Te ×2 at 0.3333 0.6667 0.2500
Rh ×2 at 0.0000 0.0000 0.0000
Volume 39.1 Å³ per formula unit, formation energy -0.350 eV/atom
Same arrangement of atoms: IrSb, IrSn, VTe, PdBi